Saturday, July 1, 2017

Ramble Report June 29 2017

Today's Ramble was led by Linda Chafin.
The photos in this post, except where noted, came from Don's Facebook album (here's the link).
Today's post was written by Linda Chafin & Dale Hoyt.
Thirty Ramblers met today.
Today's reading: Linda read The Summer Day by Mary Oliver.
A list of books that might appeal to Ramblers.
Today's route: From the Arbor to the International Garden, the American South section, then across the Flower Bridge, to the Threatened and Endangered Plants Garden, then to the Herb and Physic Garden. From there to the Heritage Garden and then back via the Visitor's Center.

Polyphemus moth; female (because of the thin antennae)
Polyphemus cocoon; exit hole at the bottom
Before leaving the Arbor Jeff showed us a female Polyphemus moth (Antheraea polyphemus) that emerged from a cocoon he found on his property.

Appalachian Bergamot with Bumblebee visitor
The group paused at the bed along the road into the International Garden. This bed has lots of native plants as well as a few exotics. Appalachian Bergamot, Monarda fistulosa, is in flower and we watched a bumble bee explore the flowers in a search for nectar. The long-tubular flowers of all the species in the genus Monarda are popular with long-tongued insects such as bumblebees, butterflies, skippers, and of course hummingbirds. According to the website Illinois Wildflowers, this species is useful to lots of insects: “The caterpillars of the moths Sphinx eremitus (Hermit Sphinx) and Agriopodes teratophora (Gray Marvel) feed on the foliage. A seed bug (Ortholomus scolopax) is sometimes found in the flowerheads.” The author goes on to say that Monarda leaves are not tempting to mammalian herbivores “. . .probably because of the oregano-mint flavor of the leaves and their capacity to cause indigestion; they may contain chemicals that disrupt populations of beneficial bacteria in the digestive tract.”  If so, this should be a good deer-resistant group of plants for gardens. Several ramblers mentioned seeing the bright red flowers of Oswego Tea (Monarda didyma) in the mountains at this time of year.

Genista broom moth caterpillar on Baptisia
We spotted a Genista broom moth caterpillar on the stems and leaves of White Wild Indigo. The same caterpillar was also seen feeding on Wild Indigo in the Physic Garden.

Hibiscus flower showing the epicalyx
An exotic Hibiscus plant sporting large, showy flowers caught our eye, the flowers being a perfect vehicle for talking about a couple of unusual features that characterize this group of plants. Hibiscus flowers have an “epicalyx,” a whorl of 5 – 10 narrow, green bracts that surround the base of the flower just below the calyx (or just above, depending on your perspective).  The epicalyx sticks around after the fruit develops and often persists through the winter, so you can identify this genus almost year round.

<<<
# Proton affinities, calculated (isolated molecules, 298.15 K, machine-learned potential, ±0.5 kcal/mol)

## CC(C)(C)C1C=N1

ion formed: atom | proton affinity (kcal/mol)
- CC(C)(C)C1C=[NH+]1: N | 201.3

## O=CC(S)C=CC(F)F

- [OH+]=CC(S)C=CC(F)F: O | 189.9
- O=CC([SH2+])C=CC(F)F: S | 183.2

## CSc1ccc(C(N)=O)nc1

- CSc1ccc(C(N)=O)[nH+]c1: N | 222.7
- CSc1ccc(C(N)=[OH+])nc1: O | 215.3
- C[SH+]c1ccc(C(N)=O)nc1: S | 191.7

## CC(C)(C)c1cc(C(=O)O)on1

- CC(C)(C)c1cc(C(=O)O)o[nH+]1: N | 207.9
- CC(C)(C)c1cc(C(O)=[OH+])on1: O | 192.5
- CC(C)(C)c1cc(C(=O)[OH2+])on1: O | 171.8

## COc1ccc(CS(C)=O)cc1

- COc1ccc(CS(C)=[OH+])cc1: O | 217.9
- C[OH+]c1ccc(CS(C)=O)cc1: O | 188.1

## CC(=O)ONC(N)=O

- CC(=O)ONC(N)=[OH+]: O | 207.4

-----

# Geometry of CC(=O)O/C=C/OCC(=O)O, C6H8O5 (computed, gas phase, Å, at the energy minimum)

Rotational constants (GHz): 2.035, 0.538, 0.473

19
CC(=O)O/C=C/OCC(=O)O
H 0.93 -1.00 2.05
C -0.33 0.37 0.22
O 1.65 -3.07 0.80
H -2.26 0.32 1.05
H -0.68 3.81 -1.60
C 0.12 -1.73 1.98
O -0.68 1.42 -0.61
H 0.68 0.01 0.11
O -1.14 -1.11 1.93
C -1.27 -0.10 1.03
H 0.14 -2.34 2.88
H 1.74 -3.67 0.06
O -0.45 -2.98 -0.02
C -0.21 3.06 -2.23
H -0.97 2.67 -2.90
O 1.44 1.54 -1.36
C 0.37 -2.64 0.79
C 0.31 1.94 -1.38
H 0.60 3.49 -2.79
>>>

Hibiscus; multiple fused stamens; style with 5 stigmas
Even more noticeable than the epicalyx is the prominent structure extending from the center of the hibiscus flower. Sometimes as much as several inches long, this is the “business end” of the flower where pollen dispersal and pollination take place. The flower’s numerous stamens are fused into a tube that surrounds most of the length of the pistil.  The ends of the stamens, including the pollen-bearing anthers, are free and spread in every direction, starting about halfway up. After the pollen is dispersed, five styles emerge from the top of the tube and are tipped with sticky stigma pads, where pollen from other plants is (hopefully) deposited by visiting insects. By releasing the pollen before the stigmas emerge, the flower prevents self-pollination. Look closely at some of our common garden plants – Rose-of-Sharon, hollyhocks, and okra, all members of the same plant family – and you’ll see this same distinctive structure.

Lotus blossom
Gazing into the little pond below the Flower Bridge, ramblers admired the pink flowers of the Sacred Lotus (Nelumbo nucifera). Close kin to our own American Lotus, which flourishes in the water garden outside the Visitor Center, this plant is native to tropical parts of Asia. It is especially identified with India, where it is sacred to both Buddhists and Hindus. The fact that its beautiful flowers and impressive leaves rise from the mud is seen as a symbol of the potential for spiritual growth within every person.

Royal Catchfly
We moved out of the International Garden and into the Threatened and Endangered Species Garden. Royal Catchfly (Silene regia), with its velvety red flowers, is in bloom. This species is widespread in North America’s midwestern prairies, and reaches into only one county in the limestone region of northwest Georgia. Its flowers look nearly identical to the flowers of Fire-pink but the tips of Fire-pink’s petals are notched and Royal Catchfly’s are not. Also Royal Catchfly has stiffly erect stems whereas Fire-pink tends to be lax and floppy.
A close look at the calyx of Royal Catchfly illuminates the common name – insects were stuck all over it. Sticky surfaces like this serve at least two purposes for plants. To begin with, crawling insects, especially ants, are prevented from reaching the flower and its precious nectar; the nectar is reserved for flying insects like bees whose hairy bodies will pick up pollen at the same time the bee is sipping nectar. (So, should we rename the genus “Catch-ant”?) Secondly, the hapless insects trapped on the plant’s surfaces become dinner for predatory insects, including ants. Ants that are attracted to the stuck prey also patrol other surfaces of the plant, attacking and eating herbivorous insects like caterpillars that they encounter.

Plum-leaf Azalea
We also admired the deep red flowers of the Plum-leaf Azalea, found only in southwest Georgia in ravines feeding into the Flint and Chattahoochee Rivers, and also at the bottom of Providence Canyon.

Dwarf Sumac
Dwarf Sumac is also flourishing in the T&E Garden. Dwarf Sumac is dioecious, meaning pollen-bearing (“male”) flowers and fruit-bearing (“female”) flowers are on separate plants. The plants here are female and are in full bloom now. Georgia once had at least five populations of Dwarf Sumac, but this number had dwindled to two by the 1990s. One male population was located in Covington, and a female population was located in Elbert County near the Broad River. Members of the Georgia Plant Conservation Alliance brought the two together one Valentine’s Day about 10 years ago by planting rhizomes from Covington at the Broad River site. That population is now thriving and happily producing offspring.

Hairy Rattleweed (gray foliage)
Tall Coreopsis (yellow flowers)

Plants of the Hairy Rattleweed caught our eye, its silvery-hairy leaves gleaming in the sun. This is one of the rarest and most endangered plants in Georgia, possibly even the world. Found in only two SE Georgia counties, it occurs mostly around the sunny edges of pine plantations that have largely displaced the native pine flatwoods that once blanketed that part of Georgia. The plant was discovered in the 1950s by UGA’s Dr. Wilbur Duncan, who gave it the species name of arachnifera, referring to the spider-webbed surfaces of the plant.

Culver's root

Rattlesnake Master
Plants in the Physic Garden, especially the section devoted to Native American medicinals, are blooming like crazy right now, including Rattlesnake Master, Culver’s Root, Beautyberry, and Wild Quinine.

Japanese Cornel leaf fragments suspended by intact vascular tissue.
The group paused at the fruiting Japanese Cornel tree and practiced breaking the leaves of this Asian dogwood species. By carefully dividing a leaf crosswise, the tough, elastic strands of vascular tissue are revealed, holding the leaf halves together. This stretchy tissue is a good identifying trait for native dogwoods too, along with the arcing veins that don’t reach the leaf margins but instead curve downward to the leaf tip.

Two varieties of Cotton in the Heritage Garden
Cotton flower starting to open
We found two more members of the Mallow (or Hibiscus) Family in the Heritage Garden: cotton and okra. Both are in flower and exhibit the characteristic fused reproductive structures in the center of the flower as well as the epicalyx. Other plants on display that are part of Georgia’s agricultural heritage include sorghum, squash, rice, and sunflowers. The sorghum especially drew comments from our ramblers who have lived and worked in Africa, where the grain (seeds) is used as food for both humans and animals. Some native Georgian ramblers grew up eating sorghum syrup, which is still produced in north Georgia by pressing the sweet sap from the stems and boiling it down. Wikipedia tells us that Sorghum is the “fifth-most important cereal crop grown in the world.”

Sweet Bay magnolia flower

Sweet Bay fruits developing
Heading back to the Visitor’s Center for some much needed AC and cold beverages, we came across Sweet Bay in flower. Both the flowers and the fruits are dead give-aways for this species’ family, the Magnoliaceae. Sweet Bay is one of three trees called “bays” that grow in Coastal Plain swamps. The other two trees are Loblolly Bay and Swamp Red Bay; none of the three are closely related, but they grow together in wetlands called “bayheads” or “baygalls.”

Tropical Bleeding Hearts
Once in the Visitor Center, some of us were short-stopped on our way to the café by a pot of Tropical Bleeding Hearts (Clerodendrum thomsoniae), aka Glory Bower, a native of tropical west Africa. What strange flowers! Dark red petals emerge from an enfolding white calyx. The petals are clustered together in one plane with a small tightly coiled mass of some sort of filaments – name and function unknown to this botanist –  tucked beneath. Four long stamens and a pistil extend for several inches beyond the petals. The fruits are even stranger! They are black and split open to reveal a wrinkled orange lining and four black seeds. Even native plant enthusiasts like the ramblers are bowled over by something as beautiful and strange as the flowers of this plant.
According to Wikipedia, " Clerodendrum and its relatives have an unusual pollination syndrome which avoids self-pollination. The flowers are protandrous, meaning the male stamens mature first, before the female pistil is receptive. When the flower opens, the stamens stand erect, parallel to the central axis of the flower, while the style bends over, holding the stigma beyond the rim of the corolla. After the pollen is shed, the stamens curl up or bend over, and the style straightens out, bringing the stigma to the center of the flower."

Flowers and warm, sunny days are the right combination for insects. Although we weren't looking for them specifically we did see a number of interesting ones.
Dogban beetles
The Dogbane beetle is probably the most spectacular beetle we've seen on our rambles. This brilliant, coppery gold, green and blue beetle feeds on Dogbane and that is the plant we found it on.
Ambush bug
An Ambush bug is often overlooked because they are small and cryptically colored. They typically sit motionless on or near a flower, waiting for other insects to visit. Then they strike with their raptorial front legs, quickly seizing their prey, which they immediately stab with their piercing, sucking mouthparts. They inject two things: a substance that quickly paralyzes the prey and a complex mixture of digestive enzymes that begin to liquify its insides. Soon they suck up all the digested material, leaving a dried husk. Ambush bugs can't harm an animal the size of a human being, but their bite is quite painful and the damage to the tissue lasts a long time. I speak from personal experience.
Widow Skimmer (dragonfly)

Unrelated to the page above, calculated results:
/*
Bond strengths, computed (gas phase, 298.15 K, machine-learned potential, ±0.02 eV)

CCCC=C=CC1CC1:

bond	radicals formed	bond dissociation enthalpy (eV)
C-H	CCCC=C=CC1[CH]C1 + [H] (hydrogen atom)	4.736
C-H	[CH2]CCC=C=CC1CC1 + [H] (hydrogen atom)	4.401
C-H	C[CH]CC=C=CC1CC1 + [H] (hydrogen atom)	4.299
C-H	CCCC=C=C[C]1CC1 + [H] (hydrogen atom)	4.242
C-C	[CH3] (methyl radical) + [CH2]CC=C=CC1CC1	3.891
C-C	[CH]=C=CCCC + [CH]1CC1	3.857
C-H	CCCC=C=[C]C1CC1 + [H] (hydrogen atom)	3.822
C-H	CC[CH]C=C=CC1CC1 + [H] (hydrogen atom)	3.757
C-H	CCC[C]=C=CC1CC1 + [H] (hydrogen atom)	3.736
C-C	[CH2]CC + [CH]=C=CC1CC1	3.345
C-C	[CH2]C (ethyl radical) + [CH2]C=C=CC1CC1	3.303

COC(=O)c1cccc(C(=O)CC#N)c1:

bond	radicals formed	bond dissociation enthalpy (eV)
C-H	COC(=O)c1[c]ccc(C(=O)CC#N)c1 + [H] (hydrogen atom)	4.952
C-H	COC(=O)c1c[c]cc(C(=O)CC#N)c1 + [H] (hydrogen atom)	4.917
C-H	COC(=O)c1[c]c(C(=O)CC#N)ccc1 + [H] (hydrogen atom)	4.897
C-H	COC(=O)c1cc[c]c(C(=O)CC#N)c1 + [H] (hydrogen atom)	4.877
C-C	[CH2]C(=O)c1cccc(C(=O)OC)c1 + [C]#N	4.841
C-C	CO[C]=O + N#CCC(=O)c1c[c]ccc1	4.672
C-O	C[O] (methoxy radical) + N#CCC(=O)c1cccc([C]=O)c1	4.407
C-C	COC(=O)c1c[c]ccc1 + N#CC[C]=O	4.328
C-H	[CH2]OC(=O)c1cccc(C(=O)CC#N)c1 + [H] (hydrogen atom)	4.317
C-H	COC(=O)c1cccc(C(=O)[CH]C#N)c1 + [H] (hydrogen atom)	3.914
C-O	[CH3] (methyl radical) + N#CCC(=O)c1cccc(C([O])=O)c1	3.858
C-C	COC(=O)c1cccc([C]=O)c1 + [CH2]C#N	3.239

CC(=O)c1coc(O)n1:

bond	radicals formed	bond dissociation enthalpy (eV)
C-H	CC(=O)c1[c]oc(O)n1 + [H] (hydrogen atom)	5.340
C-O	CC(=O)c1co[c]n1 + [OH] (hydroxyl radical)	5.290
C-C	C[C]=O (acetyl radical) + Oc1n[c]co1	4.564
C-H	[CH2]C(=O)c1coc(O)n1 + [H] (hydrogen atom)	4.151
C-C	[CH3] (methyl radical) + O=[C]c1coc(O)n1	3.797
O-H	CC(=O)c1coc([O])n1 + [H] (hydrogen atom)	3.433

CC(=O)OCC=NCC=O:

bond	radicals formed	bond dissociation enthalpy (eV)
C-O	C[C]=O (acetyl radical) + [O]CC=NCC=O	4.335
C-H	[CH2]C(=O)OCC=NCC=O + [H] (hydrogen atom)	4.278
C-H	CC(=O)OC[C]=NCC=O + [H] (hydrogen atom)	4.225
C-C	[CH3] (methyl radical) + O=[C]OCC=NCC=O	4.141
C-H	CC(=O)OCC=NC[C]=O + [H] (hydrogen atom)	3.916
C-C	[CH2]OC(C)=O + [CH]=NCC=O	3.853
C-H	CC(=O)O[CH]C=NCC=O + [H] (hydrogen atom)	3.724
C-H	CC(=O)OCC=N[CH]C=O + [H] (hydrogen atom)	3.506
C-O	CC([O])=O + [CH2]C=NCC=O	3.285
C-C	[CH2]N=CCOC(C)=O + [CH]=O (formyl radical)	3.047
C-N	CC(=O)OCC=[N] + [CH2]C=O	2.930

CS(=O)(=O)c1nc(Br)cc([N+](=O)[O-])n1:

bond	radicals formed	bond dissociation enthalpy (eV)
C-H	CS(=O)(=O)c1nc(Br)[c]c([N+](=O)[O-])n1 + [H] (hydrogen atom)	5.131
C-H	[CH2]S(=O)(=O)c1nc(Br)cc([N+](=O)[O-])n1 + [H] (hydrogen atom)	4.561
C-Br	CS(=O)(=O)c1n[c]cc([N+](=O)[O-])n1 + [Br] (bromine atom)	3.350
C-S	[CH3] (methyl radical) + O=[N+]([O-])c1cc(Br)nc([S](=O)=O)n1	3.288
C-S	C[S](=O)=O + O=[N+]([O-])c1cc(Br)n[c]n1	3.187
C-N	CS(=O)(=O)c1n[c]cc(Br)n1 + O=[N+][O-]	2.711

CN(C)C1CCc2c(Cl)cccc2C1:

bond	radicals formed	bond dissociation enthalpy (eV)
C-H	CN(C)C1CCc2c(Cl)[c]ccc2C1 + [H] (hydrogen atom)	4.957
C-H	CN(C)C1CCc2c(Cl)c[c]cc2C1 + [H] (hydrogen atom)	4.896
C-H	CN(C)C1CCc2c([c]ccc2Cl)C1 + [H] (hydrogen atom)	4.892
C-H	CN(C)C1[CH]Cc2c(Cl)cccc2C1 + [H] (hydrogen atom)	4.276
C-Cl	CN(C)C1CCc2[c]cccc2C1 + [Cl] (chlorine atom)	4.229
C-H	CN(C)[C]1CCc2c(Cl)cccc2C1 + [H] (hydrogen atom)	3.996
C-H	[CH2]N(C)C1CCc2c(Cl)cccc2C1 + [H] (hydrogen atom)	3.975
C-H	CN(C)C1[CH]c2cccc(Cl)c2CC1 + [H] (hydrogen atom)	3.760
C-H	CN(C)C1C[CH]c2c(Cl)cccc2C1 + [H] (hydrogen atom)	3.734
C-N	C[N]C + Clc1cccc2c1CC[CH]C2	3.378
*/

Sunny gardens and meadows are good places to find insects and dragonflies seem to know this because they are often seen flying about. They are more typically found near wetlands because they have aquatic larvae and that is where they go to find mates and lay their eggs. A few species hunt their aerial prey and we saw one, a Widow Skimmer, in the garden today. Last year in the garden I observed a Widow Skimmer flying up to plant with a tall raceme of flowers. Instead of landing it bumped the flower stalk hard enough for the stalk to shake. I watched it for about 15 minutes and it repeated this behavior many times. I can only conjecture what it was doing – perhaps it was shaking the flowers to dislodge any insects that might be nectaring or hiding among the blossoms. I never saw it capture anything, nor did I notice anything flying away from the disturbance. I wrote to an odonatologist (that's a person that studies dragonflies) and they had never seen or heard of a similar behavior. Keep your eyes open. Maybe you'll see something interesting.
Oblique syrphid fly on Mistflower
We found an Oblique syrphid fly visiting a Mistflower. Many people have seen a syrphid fly and thought they were looking at a small bee or wasp. Syrphids are commonly called Flower flies or Hover flies because they are often found on flowers or observed hovering in mid-air in front of them. The adults are important pollinators of plants and their larvae are voracious consumers of aphids.
A "True" bug
The problem with identifying insects is that there are so many different kinds of them. Further, in many cases they can only be identified through close examination under a microscope. We saw an example today – all I can say with confidence is that it is a true bug, in the insect order Hemiptera, suborder Heteroptera, possibly related to the squash bugs. If you look carefully at the photo you will notice a large triangular structure on its back, behind the head and between the "shoulders." That structure is called a scutellum, and a large one is characteristic of true bugs. Entomologists tend to get annoyed when people use the word "bug" to refer to any kind of insect. They never know if a true bug is meant or just any insect. 
Red-banded Hairstreak on Rattlesnake Master
The Rattlesnake Master attracted a lot of insects this morning, including a Red-banded Hairstreak. The common name is derived from the tiny, hair-like projections on the back edge of the hind wings. They are hard to see in the photo but they are near the black spot at the edge of the hind wing. That spot resembles an eye and the butterfly will rub its hind wings up and down, making the combination of dark spot and moving hairs look like a head with wiggling antennae. On older hairstreaks you can find wedge-shaped pieces removed from the hind wings where birds or lizards attacked the wrong part of the butterfly. The predator got a mouthful of tasteless wing and the butterfly got away.


Bee balm
Monarda fistulosa
Wild indigo
Baptisia sp.
Genista broom moth
Uresiphita reversalis
Hibiscus sp.
Water lotus
Nelumbo sp.
Royal catchfly
Silene regia
Plum leaf azalea
Rhododendron prunifolium
Dwarf sumac
Rhus michauxii
Winged sumac
Rhus copallinum
Stemless ironweed
Vernonia acaulis
Wild petunia
Ruellia caroliniensis
Hairy rattleweed
Baptisia arachnifera
Tall coreopsis
Coreopsis tripteris
Hop vine
Humulus lupulus
"True" bug
Order Hemiptera, Suborder Heteroptera
Apocynum cannabinum
Dogbane beetle
Chrysochus auratus
Widow skimmer dragonfly
Libellula luctuosa
Rattlesnake master
Eryngium yuccifolium
Culver's root
Veronicastrum virginicum
Wild quinine
Parthenium integrifolium
Ambush bug
Family Reduviidae
Red-banded hairstreak
Calycopis cecrops
Japanese cornel
Cornus officinalis
Paw paw
Asimina triloba
Northern cardinal (female and fledglings)
Cardinalis cardinalis
Red buckeye
Aesculus pavia
Callicarpa americana
Gossypium sp.
Grasshopper (nymph)
Order Orthoptera: Acrididae
Cucurbita sp.
Abelmoschus sp.
Sorghum sp.
Oryza sp.
Unidentified bee
Order Hymenoptera
Oblique syrphid
Allograpta obliqua
Blue mist flower
Conoclinium coelestinum
Sweetbay magnolia
Magnolia virginiana
Glorybower or Tropical bleeding heart
Clerodendrum thomsoniae